There has been a great deal of upheaval in the Catholic church in recent decades. The number of priests accused of sexually abusing and molesting children is staggering, and it appears to be continuing to rise. It’s become so bad, in fact, that the pope himself has decided to tackle the issue head on. In his final address to nearly 190 bishops attending the Vatican’s summit on sex abuse earlier this year, Pope Francis called for the complete eradication of child sex abuse, both inside and outside the Catholic Church.
“I make a heartfelt appeal for an all-out battle against the abuse of minors both sexually and in other areas, on the part of all authorities and individuals, for we are dealing with abominable crimes that must be erased from the face of the earth.” Pope Francis explained. “This is demanded by all the many victims hidden in families and in the various settings of our societies.”
There are still so many child abuse crimes from decades ago…
Pasted in at this point: calculated results
Relaxed crystal structures (computed, ±3 kJ/mol per atom)

### Li2PdP2O7
Space group Imma (No. 74), 48 atoms in the conventional cell
Cell: a = 6.440 Å, b = 12.956 Å, c = 7.014 Å
Li ×8 at 0.7500 0.9787 0.7500; neighbours 4 O at 1.93–2.01 Å
P ×8 at 0.0000 0.8601 0.4401; neighbours 4 O at 1.49–1.60 Å
Pd ×4 at 0.2500 0.7500 0.7500; neighbours 4 O at 2.00 Å
O ×16 at 0.1975 0.8640 0.5629; neighbours 1 P at 1.54 Å, 1 Pd at 2.00 Å, 1 Li at 2.01 Å
O ×4 at 0.5000 0.7500 0.1633; neighbours 2 P at 1.60 Å
O ×8 at 0.5000 0.5576 0.2081; neighbours 1 P at 1.49 Å, 2 Li at 1.93 Å
Volume 146.3 Å³ per formula unit, formation energy -2606 kJ/mol

---

### LiZn2Pr2P2O2
Space group R-3m (No. 166), 27 atoms in the conventional cell
Cell: a = 3.934 Å, c = 31.949 Å
Li ×3 at 0.0000 0.0000 0.0000; neighbours 6 O at 2.42 Å
Pr ×6 at 0.3333 0.6667 0.2782; neighbours 4 O at 2.46–2.59 Å, 3 P at 2.97 Å, 3 Zn at 3.49 Å
Zn ×6 at 0.0000 0.0000 0.1953; neighbours 4 P at 2.39–2.56 Å, 3 Zn at 2.92 Å, 3 Pr at 3.49 Å
P ×6 at 0.0000 0.0000 0.1152; neighbours 4 Zn at 2.39–2.56 Å, 3 Pr at 2.97 Å
O ×6 at 0.6667 0.3333 0.0259; neighbours 3 Li at 2.42 Å, 4 Pr at 2.46–2.59 Å
Volume 142.7 Å³ per formula unit, formation energy -1414 kJ/mol

---

### RbLiVP2O8
Space group P2_1/c (No. 14), 52 atoms in the conventional cell
Cell: a = 4.806 Å, b = 8.473 Å, c = 16.215 Å, β = 91.78 °
Rb ×4 at 0.5677 0.5406 0.1066; neighbours 10 O at 2.76–3.56 Å
Li ×4 at 0.9414 0.3493 0.4371; neighbours 4 O at 1.93–2.15 Å
V ×4 at 0.3916 0.4786 0.3474; neighbours 6 O at 1.62–2.13 Å
P ×4 at 0.1106 0.2108 0.0939; neighbours 4 O at 1.50–1.61 Å
P ×4 at 0.1263 0.7846 0.2469; neighbours 4 O at 1.50–1.60 Å
O ×4 at 0.0130 0.8240 0.3366; neighbours 2 P at 1.60 Å, 2 Rb at 2.86–3.49 Å
O ×4 at 0.1091 0.3049 0.3176; neighbours 1 P at 1.53 Å, 1 V at 2.05 Å, 1 Li at 2.15 Å, 1 Rb at 2.97 Å
O ×4 at 0.0690 0.5617 0.4116; neighbours 1 P at 1.53 Å, 1 Li at 1.95 Å, 1 V at 2.02 Å
O ×4 at 0.0867 0.3041 0.0154; neighbours 1 P at 1.50 Å, 1 Li at 1.93 Å, 3 Rb at 2.93–3.56 Å
O ×4 at 0.2263 0.6163 0.2478; neighbours 1 P at 1.50 Å, 1 V at 2.13 Å, 1 Rb at 2.93 Å
O ×4 at 0.4059 0.1764 0.1232; neighbours 1 P at 1.51 Å, 1 V at 1.99 Å, 1 Rb at 3.20 Å
O ×4 at 0.3492 0.9094 0.2386; neighbours 1 P at 1.51 Å, 1 V at 1.99 Å, 1 Rb at 2.76 Å
O ×4 at 0.4605 0.8717 0.0808; neighbours 1 V at 1.62 Å, 1 Li at 1.95 Å, 1 Rb at 2.88 Å
Volume 165.0 Å³ per formula unit, formation energy -3253 kJ/mol

---

### LiRu2P4O14
Space group P1 (No. 1), 21 atoms in the conventional cell
Cell: a = 4.768 Å, b = 6.940 Å, c = 7.925 Å, α = 92.87 °, β = 93.17 °, γ = 108.42 °
Li ×1 at 0.0736 0.0807 0.3875; neighbours 4 O at 1.98–2.13 Å
P ×1 at 0.3643 0.7340 0.8239; neighbours 4 O at 1.51–1.60 Å
P ×1 at 0.6279 0.2599 0.1837; neighbours 4 O at 1.50–1.59 Å
P ×1 at 0.0415 0.6575 0.2854; neighbours 4 O at 1.50–1.58 Å
P ×1 at 0.9522 0.3314 0.7287; neighbours 4 O at 1.49–1.58 Å
Ru ×1 at 0.4998 0.4997 0.5078; neighbours 6 O at 1.94–2.02 Å
Ru ×1 at 0.9960 0.9941 0.0030; neighbours 6 O at 1.98–2.05 Å
O ×1 at 0.1180 0.8579 0.2057; neighbours 1 P at 1.50 Å, 1 Ru at 2.05 Å, 1 Li at 2.13 Å
O ×1 at 0.8648 0.1390 0.8158; neighbours 1 P at 1.49 Å, 1 Ru at 2.01 Å
O ×1 at 0.4827 0.7360 0.6484; neighbours 1 P at 1.53 Å, 1 Ru at 1.96 Å
O ×1 at 0.4987 0.2562 0.3575; neighbours 1 P at 1.54 Å, 1 Ru at 2.02 Å, 1 Li at 2.04 Å
O ×1 at 0.1825 0.5015 0.8513; neighbours 2 P at 1.58–1.60 Å
O ×1 at 0.8145 0.4902 0.1578; neighbours 2 P at 1.58 Å
But even if all child abuse was stopped within the Catholic church right now, it wouldn’t change the past. Children who were assaulted years ago will continue to come forward (as they should), and priests will continue to be accused of sexual abuse for crimes that took place decades ago, back when the church was better at covering their tracks. Which is what happened recently here in Michigan…
/*
Relaxed crystal structures (calculated, ±5 kJ/mol per atom)

### MgLaSi2
Space group I4_1/amd (No. 141), 32 atoms in the conventional cell, origin choice 2
Cell: a = 4.291 Å, c = 36.856 Å
La ×8 at 0.5000 0.2500 0.0480; neighbours 10 Si at 3.14–3.28 Å, 4 Mg at 3.56 Å, 6 La at 4.14–4.29 Å
Mg ×8 at 0.5000 0.2500 0.8750; neighbours 4 Si at 2.77 Å, 4 Mg at 3.03 Å, 4 La at 3.56 Å
Si ×8 at 0.0000 0.7500 0.0143; neighbours 3 Si at 2.32–2.39 Å, 6 La at 3.14–3.28 Å
Si ×8 at 0.0000 0.7500 0.1726; neighbours 1 Si at 2.32 Å, 4 Mg at 2.77 Å, 4 La at 3.22 Å
Volume 84.8 Å³ per formula unit, formation energy -232 kJ/mol
Same arrangement of atoms: MgNdSi2, MgCeSi2, MgPrSi2

### BaMgZnFe4O8
Space group P1 (No. 1), 15 atoms in the conventional cell
Cell: a = 5.071 Å, b = 5.572 Å, c = 7.677 Å, α = 88.62 °, β = 83.61 °, γ = 65.84 °
Ba ×1 at 0.9203 0.0785 0.9892; neighbours 8 O at 2.57–3.01 Å
Mg ×1 at 0.4691 0.2369 0.5372; neighbours 5 O at 1.95–2.15 Å
Zn ×1 at 0.0980 0.8584 0.4888; neighbours 4 O at 1.94–2.08 Å
Fe ×1 at 0.7120 0.6613 0.7313; neighbours 4 O at 1.86–1.95 Å
Fe ×1 at 0.2968 0.4834 0.8521; neighbours 4 O at 1.86–2.04 Å
Fe ×1 at 0.5849 0.7137 0.2281; neighbours 4 O at 1.98–2.12 Å
Fe ×1 at 0.2502 0.3626 0.2398; neighbours 4 O at 1.82–1.93 Å
O ×1 at 0.4213 0.6066 0.6253; neighbours 2 Fe at 1.89–1.99 Å, 1 Zn at 2.05 Å, 1 Mg at 2.09 Å
O ×1 at 0.0689 0.3714 0.7099; neighbours 2 Fe at 1.86–1.95 Å, 1 Mg at 2.15 Å, 1 Ba at 2.88 Å
O ×1 at 0.7610 0.9694 0.6649; neighbours 1 Fe at 1.88 Å, 1 Zn at 1.95 Å, 1 Mg at 1.95 Å, 1 Ba at 2.85 Å
O ×1 at 0.6021 0.3622 0.2948; neighbours 2 Fe at 1.88–1.98 Å, 1 Mg at 2.11 Å, 1 Ba at 2.80 Å
O ×1 at 0.3107 0.0480 0.3702; neighbours 2 Fe at 1.93–2.06 Å, 1 Zn at 1.94 Å, 1 Mg at 2.09 Å
O ×1 at 0.9703 0.7078 0.2844; neighbours 2 Fe at 1.88–2.03 Å, 1 Zn at 2.08 Å, 1 Ba at 2.99 Å
O ×1 at 0.5274 0.6519 0.9660; neighbours 3 Fe at 1.95–2.12 Å, 2 Ba at 3.01 Å
O ×1 at 0.3320 0.2254 0.0181; neighbours 2 Fe at 1.82–1.86 Å, 2 Ba at 2.57–2.74 Å
Volume 196.6 Å³ per formula unit, formation energy -2681 kJ/mol

### LaTe2Se
Space group Cmcm (No. 63), 16 atoms in the conventional cell
Cell: a = 4.286 Å, b = 25.279 Å, c = 4.287 Å
La ×4 at 0.5000 0.1764 0.2500; neighbours 5 Se at 3.04–3.11 Å, 4 Te at 3.41 Å
Te ×4 at 0.0000 0.0716 0.2500; neighbours 4 Te at 3.03 Å, 2 La at 3.41 Å
Te ×4 at 0.5000 0.0714 0.7500; neighbours 4 Te at 3.03 Å, 2 La at 3.41 Å
Se ×4 at 0.0000 0.2034 0.7500; neighbours 5 La at 3.04–3.11 Å
Volume 116.1 Å³ per formula unit, formation energy -547 kJ/mol

-----

# Crystal structure (calculated, machine-learned potential, ±0.05 eV/atom)

### DyCo2In
Space group Pmma (No. 51), 8 atoms in the conventional cell
Cell: a = 4.971 Å, b = 4.029 Å, c = 7.052 Å
Dy ×2 at 0.7500 0.5000 0.2133; neighbours 7 Co at 2.67–3.11 Å, 6 In at 3.23–3.25 Å, 6 Dy at 3.90–4.75 Å
In ×2 at 0.7500 0.0000 0.8516; neighbours 4 Co at 2.72–2.77 Å, 6 Dy at 3.23–3.25 Å, 2 In at 3.25 Å
Co ×2 at 0.0000 0.0000 0.5000; neighbours 6 Co at 2.45–2.49 Å, 2 In at 2.77 Å, 4 Dy at 3.11 Å
Co ×2 at 0.7500 0.5000 0.5921; neighbours 6 Co at 2.45–2.80 Å, 3 Dy at 2.67–2.84 Å, 2 In at 2.72 Å
Volume 70.6 Å³ per formula unit, formation energy -0.322 eV/atom
*/
The article goes on here.
Last year in October, the Michigan Attorney General’s office seized hundreds of thousands of documents from the state’s seven dioceses. Since then, they have spent months pouring over the information. But as Attorney General Dana Nessel says, this is only the tips of the iceberg, amounting to 5 or 10 percent of the total – there is still so much to investigate. However, even that small amount of ground covered has proved fruitful, and five priests have been charged with sex crimes against children.
The Catholic church tends to keep their clergy on the move…
[simulation data, not part of this text]
+++
## ZrO2 with oxides of the alkaline earth metals (calculated, ±19 kJ/mol)

{"element": "Ca", "reaction": "3 CaO + 2 ZrO2 ⟶ Ca3Zr2O7", "energy per formula unit of product (kJ/mol)": "9", "change in volume (%)": "6.8"}
{"element": "Sr", "reaction": "3 SrO + 2 ZrO2 ⟶ Sr3Zr2O7", "energy per formula unit of product (kJ/mol)": "-108", "change in volume (%)": "3.3"}
{"element": "Ba", "reaction": "3 BaO + 2 ZrO2 ⟶ Ba3Zr2O7", "energy per formula unit of product (kJ/mol)": "-265", "change in volume (%)": "-2.7"}


## ZrO2 with oxides of the alkaline earth metals (±0.08 eV)

- Ca: reaction CaO + ZrO2 → CaZrO3, reaction energy per formula unit formed -0.32 eV
- Sr: reaction SrO + ZrO2 → SrZrO3, reaction energy per formula unit formed -0.79 eV
- Ba: reaction BaO + ZrO2 → BaZrO3, reaction energy per formula unit formed -1.28 eV
+++
However, the Catholic church has long made a practice of moving their clergy members from place to place, sometimes because the fit isn’t quite right, and sometimes in an attempt to cover up a crime. So of the five priests facing charges, only one of them still resides in Michigan. Three of the other four were arrested in Arizona, California, and Florida, with the fifth facing possible extradition from India.
These priests living outside the state will be extradited back to Michigan, where they will face charges for either Child Abuse, or Criminal Sexual Conduct, or both. Right now there aren’t a lot of details available, but what we do know is that being accused of sexully assaulting a child is a very big deal here in Michigan! So if you’re ever accused of child molestation, or any other kind of child abuse, call The Kronzek Firm immediately at 866 766 5245 and get help from our skilled child abuse defense attorneys. We’re here to help.